=====
Relaxed crystal structure (computed, from a machine-learned potential, ±0.7 kcal/mol per atom)

### Na3InSn3P6O24
Space group P1 (No. 1), 111 atoms in the conventional cell
Cell: a = 8.658 Å, b = 8.690 Å, c = 22.145 Å, α = 90.02 °, β = 90.04 °, γ = 119.86 °
Na: neighbours 6 to 9 O at 2.29–3.04 Å
In: neighbours 6 O at 2.03–2.21 Å
Sn: neighbours 6 O at 1.98–2.06 Å
P: neighbours 4 O at 1.50–1.56 Å
O: neighbours 1 P at 1.50–1.56 Å, 0 to 1 In at 2.03–2.21 Å, 0 to 2 Na at 2.29–3.04 Å, 0 to 1 Sn at 1.98–2.06 Å
Volume 481.7 Å³ per formula unit, formation energy −2050 kcal/mol

Relaxed crystal structures (±3 kJ/mol per atom)

Na5In3TiP6O24
Space group P1 (No. 1), 117 atoms in the conventional cell
Cell: a = 8.844 Å, b = 8.848 Å, c = 21.816 Å, α = 89.90 °, β = 89.76 °, γ = 60.07 °
Na: neighbours 6 to 8 O at 2.30–3.03 Å
Ti: neighbours 6 O at 1.84–2.03 Å
In: neighbours 6 O at 2.01–2.22 Å
P: neighbours 4 O at 1.50–1.57 Å
O: neighbours 1 P at 1.50–1.57 Å, 0 to 1 In at 2.01–2.22 Å, 0 to 3 Na at 2.30–3.03 Å, 0 to 1 Ti at 1.84–2.03 Å
Volume 493.1 Å³ per formula unit, formation energy -9506 kJ/mol

Na3InTi3P6O24
Space group P1 (No. 1), 111 atoms in the conventional cell
Cell: a = 8.563 Å, b = 8.607 Å, c = 21.740 Å, α = 90.07 °, β = 90.06 °, γ = 119.81 °
Na: neighbours 6 to 8 O at 2.26–2.89 Å
Ti: neighbours 6 O at 1.86–2.06 Å
In: neighbours 6 O at 2.03–2.19 Å
P: neighbours 4 O at 1.50–1.56 Å
O: neighbours 1 P at 1.50–1.56 Å, 0 to 1 In at 2.03–2.19 Å, 0 to 2 Na at 2.26–2.89 Å, 0 to 1 Ti at 1.86–2.06 Å
Volume 463.4 Å³ per formula unit, formation energy -9707 kJ/mol
=====

Starting at the line with "Na3InTi3P6O24", write out the rest of the lines further up.

Na3InTi3P6O24
Space group P1 (No. 1), 111 atoms in the conventional cell
Cell: a = 8.563 Å, b = 8.607 Å, c = 21.740 Å, α = 90.07 °, β = 90.06 °, γ = 119.81 °
Na: neighbours 6 to 8 O at 2.26–2.89 Å
Ti: neighbours 6 O at 1.86–2.06 Å
In: neighbours 6 O at 2.03–2.19 Å
P: neighbours 4 O at 1.50–1.56 Å
O: neighbours 1 P at 1.50–1.56 Å, 0 to 1 In at 2.03–2.19 Å, 0 to 2 Na at 2.26–2.89 Å, 0 to 1 Ti at 1.86–2.06 Å
Volume 463.4 Å³ per formula unit, formation energy -9707 kJ/mol